Data:
~~~
Crystal structure (computed, ±0.05 eV per atom)

CoPb3N3
Space group P6_3/m (No. 176), 14 atoms in the conventional cell
Cell: a = 10.187 Å, c = 3.570 Å
Co ×2 at 0.6667 0.3333 0.7500
Pb ×6 at 0.9767 0.6355 0.2500
N ×6 at 0.8704 0.4724 0.7500
Volume 160.4 Å³ per formula unit, formation energy 4.77 eV per formula unit
~~~

Task:
Count the lines before this that hold "formula"?

Answer:
1